Peak 1565
Where Next?
Bob Williams
Tue 8 Jul 2014 11:26
At anchor Casco Cove, Attu Island
Wind: North east, F4 moderate breeze
Sea: calm. Swell: nil
Weather: sunny, cool
(simulation data from elsewhere)
~~~
Crystal structures (computed, ±0.05 eV per atom)

### NdHoZn2
Space group Fm-3m (No. 225), 16 atoms in the conventional cell
Cell: a = 7.167 Å
Nd ×4; neighbours 8 Zn at 3.10 Å, 6 Ho at 3.58 Å
Ho ×4; neighbours 8 Zn at 3.10 Å, 6 Nd at 3.58 Å
Zn ×8; neighbours 4 Ho at 3.10 Å, 4 Nd at 3.10 Å
Volume 92.1 Å³ per formula unit, formation energy -1.41 eV per formula unit

---

### Ho3Ni
Space group Pnma (No. 62), 16 atoms in the conventional cell
Cell: a = 6.831 Å, b = 9.419 Å, c = 6.196 Å
Ho ×8; neighbours 3 Ni at 2.75–3.32 Å, 11 Ho at 3.46–3.89 Å
Ho ×4; neighbours 3 Ni at 2.71–3.75 Å, 12 Ho at 3.49–3.89 Å
Ni ×4; neighbours 9 Ho at 2.71–3.75 Å
Volume 99.7 Å³ per formula unit, formation energy -0.97 eV per formula unit

---

Crystal structure (±5 kJ/mol per atom)

Ho4Ni
Space group Fd-3m (No. 227), 40 atoms in the conventional cell, origin choice 2
Cell: a = 10.501 Å
Ho ×32 at 0.2623 0.2623 0.7623
Ni ×8 at 0.3750 0.8750 0.8750
Volume 144.8 Å³ per formula unit, formation energy 125 kJ/mol


Crystal structures (computed, ±0.03 eV per atom)

### NaIn2Zr2P3S3O24
Space group P1 (No. 1), 105 atoms in the conventional cell
Cell: a = 8.699 Å, b = 8.711 Å, c = 22.883 Å, α = 89.84 °, β = 89.69 °, γ = 60.10 °
Na: neighbours 5 to 6 O at 2.32–2.83 Å
Zr: neighbours 6 O at 1.95–2.19 Å
In: neighbours 6 O at 2.02–2.25 Å
P: neighbours 4 O at 1.50–1.56 Å
S: neighbours 4 O at 1.45–1.49 Å
O: neighbours 0 to 1 P at 1.50–1.56 Å, 0 to 1 Zr at 1.95–2.19 Å, 0 to 1 S at 1.45–1.49 Å, 0 to 1 In at 2.02–2.25 Å, 0 to 1 Na at 2.32–2.83 Å
Volume 501.1 Å³ per formula unit, formation energy -82.95 eV per formula unit

### Na3ScInP3O12
Space group P1 (No. 1), 120 atoms in the conventional cell
Cell: a = 8.931 Å, b = 8.937 Å, c = 22.025 Å, α = 90.11 °, β = 90.23 °, γ = 119.93 °
Na: neighbours 5 to 8 O at 2.26–3.04 Å
Sc: neighbours 6 O at 1.98–2.16 Å
In: neighbours 6 O at 2.05–2.22 Å
P: neighbours 4 O at 1.51–1.55 Å
O: neighbours 1 P at 1.51–1.55 Å, 0 to 1 In at 2.05–2.22 Å, 0 to 3 Na at 2.26–3.04 Å, 0 to 1 Sc at 1.98–2.16 Å
Volume 253.9 Å³ per formula unit, formation energy -54.59 eV per formula unit

### Na4ScInSiP2O12
Space group P1 (No. 1), 126 atoms in the conventional cell
Cell: a = 9.087 Å, b = 9.087 Å, c = 21.617 Å, α = 89.95 °, β = 89.87 °, γ = 60.04 °
Na: neighbours 6 to 7 O at 2.34–3.04 Å
Sc: neighbours 6 O at 1.96–2.20 Å
In: neighbours 6 O at 2.03–2.23 Å
Si: neighbours 4 O at 1.61–1.63 Å
P: neighbours 4 O at 1.53 Å
O: neighbours 0 to 1 P at 1.53 Å, 0 to 1 Sc at 1.96–2.20 Å, 1 to 3 Na at 2.34–3.04 Å, 0 to 1 Si at 1.61–1.63 Å, 0 to 1 In at 2.03–2.23 Å
Volume 257.8 Å³ per formula unit, formation energy -57.60 eV per formula unit

### Na7In4SiP5O24
Space group P1 (No. 1), 123 atoms in the conventional cell
Cell: a = 9.011 Å, b = 9.015 Å, c = 21.830 Å, α = 89.94 °, β = 89.66 °, γ = 60.02 °
Na: neighbours 6 to 8 O at 2.33–3.05 Å
In: neighbours 6 O at 2.03–2.22 Å
Si: neighbours 4 O at 1.61–1.64 Å
P: neighbours 4 O at 1.52–1.55 Å
O: neighbours 0 to 1 P at 1.52–1.55 Å, 1 In at 2.03–2.22 Å, 1 to 3 Na at 2.33–3.05 Å, 0 to 1 Si at 1.61–1.64 Å
Volume 512.1 Å³ per formula unit, formation energy -101.09 eV per formula unit

### Na4In2SiP2O12
Space group Cc (No. 9), 252 atoms in the conventional cell
Cell: a = 15.810 Å, b = 9.124 Å, c = 21.598 Å, β = 90.03 °
Na: neighbours 6 to 7 O at 2.35–2.98 Å
In: neighbours 6 O at 2.03–2.22 Å
Si: neighbours 4 O at 1.61–1.63 Å
P: neighbours 4 O at 1.53 Å
~~~
Day's walk: 4 km
Yesterday afternoon I put the dinghy in the water and rowed ashore for a bit
of a leg stretch and a brief reconnoitre of our environs. I walked down to
the south end of the bay where there are the remains of a jetty behind a
breakwater and the ruins of what I gathered to be a power generation plant.
My understanding is that these ruins would date back to World War Two, and
certainly the rusted out condition and the technology of the generators
would suggest that they belonged to around that period. There were two
generators, each driven by a large two cylinder diesel, the cylinders of
which stood about six foot high, connected to the generator through a large
heavy agricultural looking flywheel, no doubt necessary to keep the diesels
running relatively smoothly. What remained of the switchboard looked like
something out of an old Frankenstein movie; huge dials with heavy wirings
and big open dipole switches. All quite interesting if you are a little
technically minded, as I am.
Obviously these ruins were abandoned a long time ago, but Attu Island was
inhabited until quite recently, namely by US Coast Guard personnel who
maintained a LORAN navigation station here until 2010, or so I have it from
a reliable source. The LORAN station is consequently still in good order,
the buildings of which stand glistening white to the north of the bay. Today
I pondered whether to explore the Loran station or perhaps climb one of the
nearby mountains. In the end I decided to climb a mountain as being somewhat
more interesting and enervating.
Seeing as we entered the cove in the middle of the night during fog we have
ended up anchored quite a ways from the shore. Rowing ashore yesterday was
no problem as conditions were very calm, but since then the wind has picked
up quite a bit from the north east. I decided, rather than weigh anchor and
move Sylph closer to the shore, the simpler and more fun thing to do would
be to rig the sail on the dinghy and sail ashore. I took the water
containers with me and headed for a black sandy beach lying at the end of a
large valley, a nice safe beam reach from Sylph. The valley must surely
# Crystal structure (calculated, ±3 kJ/mol per atom)

AgCrZrS4
Space group Pnma (No. 62), 28 atoms in the conventional cell
Cell: a = 12.149 Å, b = 3.600 Å, c = 12.038 Å
Zr ×4 at 0.1650 0.7500 0.7034; neighbours 6 S at 2.49–2.71 Å
Cr ×4 at 0.0998 0.7500 0.0743; neighbours 6 S at 2.39–2.46 Å
Ag ×4 at 0.1292 0.2500 0.4122; neighbours 7 S at 2.64–2.91 Å
S ×4 at 0.0519 0.2500 0.6173; neighbours 2 Zr at 2.49 Å, 3 Ag at 2.64–2.86 Å
S ×4 at 0.0310 0.7500 0.8835; neighbours 3 Cr at 2.44 Å, 1 Zr at 2.71 Å
S ×4 at 0.1925 0.7500 0.2563; neighbours 1 Cr at 2.46 Å, 2 Zr at 2.58 Å, 2 Ag at 2.71 Å
S ×4 at 0.2203 0.2500 0.0257; neighbours 2 Cr at 2.39 Å, 1 Zr at 2.55 Å, 2 Ag at 2.91 Å
Volume 131.6 Å³ per formula unit, formation energy -703 kJ/mol
Back to the text.
discharge a stream of some description I thought, and as I approached the
beach I spotted a little notch in the foreshore that looked a promising
place for a stream to be located. I beached the dinghy close by and sure
enough a nice fresh stream was gurgling over smooth round black stones out
into the bay. I filled the water containers, left them in the dinghy and
then used the stream to gain access through the quite thick growth that
surrounds the foreshore.
A road lay a little way from the shoreline and here I changed my sea boots
for a venerable pair of old hiking boots that I originally acquired for
trekking in Greenland, so they have walked a few miles now. I did not set
out to do anything too adventurous, just climb the hills a bit for some much
needed exercise and to find a nice point to take some scenic photos from,
but it seems to be the nature of hills and mountains that once you start
climbing the next peak is always beckoning you on. So I ended up going
quite a bit further than the sensible part of my psyche had intended, though
I also felt as I stood on the peak that I eventually gained, looking out
over valley to the east and the bay and islands beyond, to the north a range
of snow capped black mountains, and to the west a valley with a river
winding long and silver through it, down to the sea to a small bay and the
open ocean shining bright blue in the sunshine, as I stood there taking all
this in, another part of me knew that I was always going to climb this peak.
Now perhaps that sounds rather dramatic, but for me it actually was. While
no doubt 1500 feet is a modest climb, I am no mountaineer and it ended up
being quite a challenge, especially after over two weeks at sea. I even
found some snow and made a little snowman.
(numbers from a calculation from elsewhere)
~~~
## Crystal structures (computed, from a machine-learned potential, ±1.2 kcal/mol per atom)

### BaMnVF7
Space group P-1 (No. 2), 40 atoms in the conventional cell
Cell: a = 5.147 Å, b = 7.279 Å, c = 14.922 Å, α = 90.19 °, β = 91.68 °, γ = 109.25 °
Ba ×2 at 0.6565 0.3962 0.3859; neighbours 12 F at 2.64–3.38 Å
Ba ×2 at 0.2539 0.6093 0.1235; neighbours 12 F at 2.53–3.48 Å
Mn ×2 at 0.3656 0.7779 0.3692; neighbours 6 F at 2.03–2.20 Å
Mn ×2 at 0.5817 0.2026 0.1258; neighbours 7 F at 2.04–2.43 Å
V ×1 at 0.0000 0.0000 0.0000; neighbours 6 F at 1.91–2.00 Å
V ×1 at 0.0000 0.0000 0.5000; neighbours 6 F at 1.89–2.01 Å
V ×2 at 0.9780 0.0433 0.2534; neighbours 7 F at 1.95–2.23 Å
F ×2 at 0.3804 0.1523 0.9962; neighbours 1 V at 1.91 Å, 1 Mn at 2.14 Å, 1 Ba at 2.79 Å
F ×2 at 0.2486 0.8587 0.4954; neighbours 1 V at 1.89 Å, 1 Mn at 2.13 Å, 1 Ba at 2.72 Å
F ×2 at 0.6823 0.4893 0.0927; neighbours 1 Mn at 2.04 Å, 3 Ba at 2.68–3.35 Å
F ×2 at 0.1960 0.5091 0.4277; neighbours 1 Mn at 2.07 Å, 3 Ba at 2.68–2.88 Å
F ×2 at 0.4825 0.6183 0.2765; neighbours 1 Mn at 2.03 Å, 2 Ba at 2.53–2.64 Å
F ×2 at 0.9176 0.2985 0.2245; neighbours 1 V at 2.03 Å, 1 Mn at 2.17 Å, 2 Ba at 2.83–2.99 Å
F ×2 at 0.6612 0.9505 0.1700; neighbours 1 V at 1.95 Å, 1 Mn at 2.11 Å, 1 Ba at 2.74 Å
F ×2 at 0.6762 0.0290 0.3323; neighbours 1 V at 1.95 Å, 1 Mn at 2.08 Å, 1 Ba at 2.82 Å
F ×2 at 0.3511 0.2171 0.2353; neighbours 1 V at 1.95 Å, 1 Mn at 2.07 Å, 2 Ba at 2.76–3.48 Å
F ×2 at 0.0508 0.7962 0.2794; neighbours 1 V at 1.99 Å, 1 Mn at 2.11 Å, 2 Ba at 3.07–3.38 Å
F ×2 at 0.7193 0.7716 0.4536; neighbours 1 V at 1.92 Å, 1 Mn at 2.20 Å, 2 Ba at 2.82–3.12 Å
F ×2 at 0.9303 0.2320 0.0365; neighbours 1 V at 1.92 Å, 1 Mn at 2.22 Å, 2 Ba at 2.92–2.97 Å
F ×2 at 0.8457 0.9027 0.6195; neighbours 2 V at 2.01–2.06 Å, 1 Ba at 2.78 Å
F ×2 at 0.8775 0.0383 0.8754; neighbours 2 V at 2.00–2.23 Å, 1 Mn at 2.43 Å, 1 Ba at 2.86 Å
Volume 131.9 Å³ per formula unit, formation energy -787 kcal/mol

### Na12Cu2MnH16S8O32
Space group P2_1/c (No. 14), 142 atoms in the conventional cell
Cell: a = 9.645 Å, b = 12.883 Å, c = 16.032 Å, β = 126.00 °
Na ×4 at 0.2588 0.9578 0.4248; neighbours 6 O at 2.29–2.71 Å
Na ×4 at 0.4338 0.7259 0.4531; neighbours 6 O at 2.29–2.82 Å
Na ×4 at 0.8246 0.8474 0.2602; neighbours 6 O at 2.35–2.74 Å
Na ×4 at 0.9798 0.0934 0.1995; neighbours 7 O at 2.36–2.98 Å
Na ×4 at 0.7320 0.6168 0.3835; neighbours 5 O at 2.31–2.41 Å
Na ×4 at 0.5515 0.9425 0.3297; neighbours 7 O at 2.31–2.89 Å
Mn ×2 at 0.0000 0.0000 0.5000; neighbours 6 O at 2.17–2.21 Å
Cu ×4 at 0.0955 0.7487 0.1265; neighbours 2 S at 2.22–2.24 Å
H ×4 at 0.5324 0.1297 0.3735; neighbours 1 O at 0.97 Å
H ×4 at 0.3919 0.1249 0.3926; neighbours 1 O at 0.98 Å
H ×4 at 0.6216 0.9765 0.1046; neighbours 1 O at 0.97 Å
H ×4 at 0.6979 0.9121 0.0616; neighbours 1 O at 0.97 Å
H ×4 at 0.5010 0.7520 0.2360; neighbours 1 O at 0.97 Å
H ×4 at 0.4511 0.8204 0.1451; neighbours 1 O at 0.97 Å
H ×4 at 0.0435 0.4934 0.4363; neighbours 1 O at 0.97 Å
H ×4 at 0.2042 0.5654 0.4983; neighbours 1 O at 0.98 Å
S ×4 at 0.0962 0.7525 0.4858; neighbours 3 O at 1.51 Å
S ×4 at 0.1672 0.8861 0.2276; neighbours 3 O at 1.51 Å, 1 Cu at 2.22 Å
S ×4 at 0.7294 0.1125 0.2785; neighbours 3 O at 1.50–1.52 Å
S ×4 at 0.8317 0.8137 0.5562; neighbours 3 O at 1.49–1.53 Å, 1 Cu at 2.24 Å
O ×4 at 0.2514 0.7022 0.5016; neighbours 1 S at 1.51 Å, 2 Na at 2.32–2.98 Å
O ×4 at 0.9437 0.7072 0.3870; neighbours 1 S at 1.51 Å, 3 Na at 2.32–2.44 Å
~~~
And I think I have written more than enough for today, especially given my
ongoing communications issues. Unfortunately the photos will not get posted
for I expect at least a couple of weeks, as we are still quite some ways
from civilisation, which is half the point of being here in the first place.
All is well.